My Ex Won’t Follow Our Visitation Orders. What Can I Do?
In cases in which the court has allocated visitation (parenting time) between the parents, the expectation is that those orders will be followed. Family law judges take their orders very seriously. They also generally take the parent child relationship very seriously, based on the belief that children truly need time with both parents in order to thrive and develop emotionally. When one parent elects to violate orders and withhold visitation there are various remedies available. In these situations, the primary goal of the aggrieved parent will generally be to get the parenting time back on track and in line with the ordered schedule. The secondary goal may be some sort of punitive action, perhaps designed to deter future violations. When orders are not followed, the primary statutory section Denver family law attorneys look to is C.R.S. 14-10-129.5.
What follows is calculated results that someone left in the piece.
Deprotonation enthalpies (computed, gas phase, 298.15 K, machine-learned potential, ±0.5 kcal/mol)

**OCc1cc(Cc2ccccc2)n[nH]1**

ion formed: atom, deprotonation enthalpy (kcal/mol)
OCc1cc(Cc2ccccc2)n[n-]1: N, 343.4
[O-]Cc1cc(Cc2ccccc2)n[nH]1: O, 358.5

**OCc1cc(Cl)[nH]n1**

OCc1cc(Cl)[n-]n1: N, 336.5
[O-]Cc1cc(Cl)[nH]n1: O, 370.5

**OCc1cc(F)[nH]n1**

OCc1cc(F)[n-]n1: N, 337.2
[O-]Cc1cc(F)[nH]n1: O, 371.6

**OCc1cc(S)[nH]n1**

OCc1cc([S-])[nH]n1: S, 327.2
OCc1cc(S)[n-]n1: N, 340.2
[O-]Cc1cc(S)[nH]n1: O, 371.5

**Oc1cc(-c2ccccc2)[nH]n1**

Oc1cc(-c2ccccc2)[n-]n1: N, 344.6
[O-]c1cc(-c2ccccc2)[nH]n1: O, 351.7

**Oc1cc(C(F)(F)F)n[nH]1**

[O-]c1cc(C(F)(F)F)n[nH]1: O, 328.3
Oc1cc(C(F)(F)F)n[n-]1: N, 334.7
Back to the piece.
C.R.S. 14-10-129.5 relates to “parenting time disputes” and sets forth an array of enforcement measures which can be sought. The core remedies available include make-up parenting time for time withheld and attorney fees. However, Section 129.5 also grants the court authority to issue preventative measures, such as requiring the parent violating the visitation orders to post a monetary bond, which will be forfeited in the event of further violations. Additionally, courts are vested with the authority to make modifications to orders and to enter contempt of court like sanctions. Section 129.5 is broad in nature and can be a very effective tool to get parenting time back on track when parenting time orders are violated.
As with any legal issue in need of court attention, the party filing a motion to enforce parenting time orders is going to ultimately need to prove his or her case. Initially, parties should understand that courts expect them to try to first work things out on their own. Courts are also looking for issues with substance. As such, it may be advisable to wait to file until a few instances of missed parenting time occur. There is no set rule and even one missed visit, or one instance in which the violating parent is late for an exchange, can be the basis for a motion to enforce. However, courts are generally looking for a pattern before they become too concerned. They are also looking for proof.
If you’re being denied your parenting time, the first step will be to document what is going on. With each instance, an email or text message should be sent to the other parent setting forth that you want your parenting time, that you were there at the proper exchange place, and that they were not. These communications can be used as evidence in court. Likewise, any communications from the other side can also be used. Once your motion is filed, statute indicates that a hearing should be expeditiously set on the court’s docket. As such, it’s important to be compiling evidence right away so that you are thoroughly prepared for hearing.
Unrelated to the piece above, a data listing:
~~~
Electron affinities of radicals (computed, isolated molecules, 298.15 K, ±0.02 eV)

radical: anion, electron affinity (eV)
C=C(C=C[Si](C)(C)C)C[NH]: C=C(C=C[Si](C)(C)C)C[NH-], 1.126

* * *

## Acidities, calculated (gas phase, 298.15 K, ±3 kJ/mol)

### CC(=O)C(CS)C(=O)NCC#N

ion formed                  atom  deprotonation enthalpy (kJ/mol)
CC(=O)[C-](CS)C(=O)NCC#N    C     1363.3
CC(=O)C(C[S-])C(=O)NCC#N    S     1377.1
CC(=O)C(CS)C(=O)[N-]CC#N    N     1395.0
[CH2-]C(=O)C(CS)C(=O)NCC#N  C     1416.7
CC(=O)C(CS)C(=O)N[CH-]C#N   C     1488.5

### CC(=O)CC(C(N)=O)C(=O)NCC(C)C

ion formed                         atom  deprotonation enthalpy (kJ/mol)
CC(=O)C[C-](C(N)=O)C(=O)NCC(C)C    C     1423.5
CC(=O)CC(C([NH-])=O)C(=O)NCC(C)C   N     1437.8
CC(=O)[CH-]C(C(N)=O)C(=O)NCC(C)C   C     1439.9
CC(=O)CC(C(N)=O)C(=O)[N-]CC(C)C    N     1441.8
[CH2-]C(=O)CC(C(N)=O)C(=O)NCC(C)C  C     1449.9

### CC(=O)CNC(=O)C(CN)N(C)C

ion formed                    atom  deprotonation enthalpy (kJ/mol)
CC(=O)C[N-]C(=O)C(CN)N(C)C    N     1455.3
CC(=O)[CH-]NC(=O)C(CN)N(C)C   C     1471.3
[CH2-]C(=O)CNC(=O)C(CN)N(C)C  C     1484.2
CC(=O)CNC(=O)[C-](CN)N(C)C    C     1524.9

### CC(=O)NC(CC(C)C)C(=O)NCN

ion formed                     atom  deprotonation enthalpy (kJ/mol)
CC(=O)[N-]C(CC(C)C)C(=O)NCN    N     1430.3
CC(=O)NC(CC(C)C)C(=O)[N-]CN    N     1434.3
[CH2-]C(=O)NC(CC(C)C)C(=O)NCN  C     1517.9
CC(=O)N[C-](CC(C)C)C(=O)NCN    C     1522.1
CC(=O)NC(CC(C)C)C(=O)NC[NH-]   N     1573.4

### CC(=O)NC(CC(F)(F)F)C(=O)NCC(C)(C)C

ion formed                               atom  deprotonation enthalpy (kJ/mol)
CC(=O)[N-]C(CC(F)(F)F)C(=O)NCC(C)(C)C    N     1417.6
CC(=O)NC(CC(F)(F)F)C(=O)[N-]CC(C)(C)C    N     1439.4
CC(=O)N[C-](CC(F)(F)F)C(=O)NCC(C)(C)C    C     1486.9
[CH2-]C(=O)NC(CC(F)(F)F)C(=O)NCC(C)(C)C  C     1497.2

### CC(=O)NC(CO)C(=O)NCN(C)C

ion formed                     atom  deprotonation enthalpy (kJ/mol)
CC(=O)[N-]C(CO)C(=O)NCN(C)C    N     1445.4
CC(=O)NC(CO)C(=O)[N-]CN(C)C    N     1447.9
CC(=O)N[C-](CO)C(=O)NCN(C)C    C     1520.2
[CH2-]C(=O)NC(CO)C(=O)NCN(C)C  C     1525.3

### CC(=O)NCC(C#N)C(=O)NCC(C)(C)C

ion formed                          atom  deprotonation enthalpy (kJ/mol)
CC(=O)NC[C-](C#N)C(=O)NCC(C)(C)C    C     1404.7
CC(=O)NCC(C#N)C(=O)[N-]CC(C)(C)C    N     1413.8
CC(=O)[N-]CC(C#N)C(=O)NCC(C)(C)C    N     1419.9
[CH2-]C(=O)NCC(C#N)C(=O)NCC(C)(C)C  C     1484.4

### CC(=O)NCC(C(C)=O)C(=O)NCO

ion formed                      atom  deprotonation enthalpy (kJ/mol)
CC(=O)NC[C-](C(C)=O)C(=O)NCO    C     1387.1
CC(=O)[N-]CC(C(C)=O)C(=O)NCO    N     1426.6
CC(=O)NCC(C(C)=O)C(=O)[N-]CO    N     1449.7
[CH2-]C(=O)C(CNC(C)=O)C(=O)NCO  C     1450.4
[CH2-]C(=O)NCC(C(C)=O)C(=O)NCO  C     1495.3
CC(=O)NCC(C(C)=O)C(=O)NC[O-]    O     1502.3

### CC(=O)NCC(C(N)=O)C(=O)NCC(C)(C)C

ion formed                             atom  deprotonation enthalpy (kJ/mol)
CC(=O)NC[C-](C(N)=O)C(=O)NCC(C)(C)C    C     1435.6
CC(=O)NCC(C(N)=O)C(=O)[N-]CC(C)(C)C    N     1442.8
CC(=O)NCC(C([NH-])=O)C(=O)NCC(C)(C)C   N     1450.8
CC(=O)[N-]CC(C(N)=O)C(=O)NCC(C)(C)C    N     1458.1
[CH2-]C(=O)NCC(C(N)=O)C(=O)NCC(C)(C)C  C     1514.6

### CC(=O)NCC(S)C(=O)NCc1ccccc1

ion formed                      atom  deprotonation enthalpy (kJ/mol)
CC(=O)NCC([S-])C(=O)NCc1ccccc1  S     1393.8
CC(=O)NCC(S)C(=O)[N-]Cc1ccccc1  N     1425.1
CC(=O)[N-]CC(S)C(=O)NCc1ccccc1  N     1438.6
CC(=O)NC[C-](S)C(=O)NCc1ccccc1  C     1478.6

### CC(=O)NCNC(=O)C(CC1CC1)C(C)(C)C
~~~
At hearing, both sides will be allowed to present evidence and the other side will most certainly try to present a valid basis for his or her denial of time. If the court finds a violation of the parenting time orders has occurred, orders will enter from there. Again, an award of attorney fees is mandated by statute.
Next comes a table of results. The text continues afterwards.
~~~
# Conformers (calculated, isolated molecules, atoms numbered as in the SMILES, hydrogens last, ±0.4 kJ/mol)

## C#C[C@@H]1C[C@@H](NC(C)=O)CO1

{"conformer": "1", "shape": "C4-C5-N6-C7 -78°; C5-N6-C7-C8 176°", "energy_above_the_lowest_kj_per_mol": 0.0}
{"conformer": "2", "shape": "C4-C5-N6-C7 -78°; C5-N6-C7-C8 175°", "energy_above_the_lowest_kj_per_mol": 0.0}
{"conformer": "3", "shape": "C4-C5-N6-C7 -168°; C5-N6-C7-C8 -174°", "energy_above_the_lowest_kj_per_mol": 2.3}
{"conformer": "4", "shape": "C4-C5-N6-C7 53°; C5-N6-C7-C8 -178°", "energy_above_the_lowest_kj_per_mol": 4.6}

## C#C[C@@H]1C[C@H](NC(C)=O)CO1

{"conformer": "1", "shape": "C4-C5-N6-C7 170°; C5-N6-C7-C8 173°", "energy_above_the_lowest_kj_per_mol": 0.0}
{"conformer": "2", "shape": "C4-C5-N6-C7 79°; C5-N6-C7-C8 -170°", "energy_above_the_lowest_kj_per_mol": 0.9}
{"conformer": "3", "shape": "C4-C5-N6-C7 163°; C5-N6-C7-C8 176°", "energy_above_the_lowest_kj_per_mol": 1.0}
{"conformer": "4", "shape": "C4-C5-N6-C7 83°; C5-N6-C7-C8 -176°", "energy_above_the_lowest_kj_per_mol": 9.9}
{"conformer": "5", "shape": "C4-C5-N6-C7 -57°; C5-N6-C7-C8 178°", "energy_above_the_lowest_kj_per_mol": 14.2}

## COc1[nH]cnc1CC[Si@@](C)(CS)c1ccccc1

{"conformer": "1", "shape": "C1-O2-C3-N4 165°; N6-C7-C8-C9 56°; C7-C8-C9-Si10 58°; C8-C9-Si10-C11 162°; C9-Si10-C12-S13 -167°", "energy_above_the_lowest_kj_per_mol": 0.0}
{"conformer": "2", "shape": "C1-O2-C3-N4 143°; N6-C7-C8-C9 108°; C7-C8-C9-Si10 -52°; C8-C9-Si10-C11 -166°; C9-Si10-C12-S13 -170°", "energy_above_the_lowest_kj_per_mol": 3.3}
{"conformer": "3", "shape": "C1-O2-C3-N4 140°; N6-C7-C8-C9 109°; C7-C8-C9-Si10 -60°; C8-C9-Si10-C11 -45°; C9-Si10-C12-S13 56°", "energy_above_the_lowest_kj_per_mol": 3.7}
{"conformer": "4", "shape": "C1-O2-C3-N4 98°; N6-C7-C8-C9 69°; C7-C8-C9-Si10 63°; C8-C9-Si10-C11 53°; C9-Si10-C12-S13 49°", "energy_above_the_lowest_kj_per_mol": 4.7}
{"conformer": "5", "shape": "C1-O2-C3-N4 136°; N6-C7-C8-C9 115°; C7-C8-C9-Si10 -62°; C8-C9-Si10-C11 66°; C9-Si10-C12-S13 45°", "energy_above_the_lowest_kj_per_mol": 8.7}

## CC(C)(C)/C=C/[C@@H](F)C=O

{"conformer": "1", "shape": "C1-C2-C5-C6 123°; C5-C6-C7-F8 -3°; C6-C7-C9-O10 78°", "energy_above_the_lowest_kj_per_mol": 0.0}
{"conformer": "2", "shape": "C1-C2-C5-C6 120°; C5-C6-C7-F8 -140°; C6-C7-C9-O10 85°", "energy_above_the_lowest_kj_per_mol": 4.4}
{"conformer": "3", "shape": "C1-C2-C5-C6 2°; C5-C6-C7-F8 128°; C6-C7-C9-O10 -113°", "energy_above_the_lowest_kj_per_mol": 5.6}
{"conformer": "4", "shape": "C1-C2-C5-C6 121°; C5-C6-C7-F8 -104°; C6-C7-C9-O10 -114°", "energy_above_the_lowest_kj_per_mol": 11.1}

## CN(C)c1ccc(-c2cccs2)o1

{"conformer": "1", "shape": "C1-N2-C4-C5 -141°; C6-C7-C8-C9 176°", "energy_above_the_lowest_kj_per_mol": 0.0}
{"conformer": "2", "shape": "C1-N2-C4-C5 8°; C6-C7-C8-C9 8°", "energy_above_the_lowest_kj_per_mol": 1.2}

## NCCBc1cccs1

{"conformer": "1", "shape": "H10-N1-C2-C3 -65°; N1-C2-C3-B4 -50°; C2-C3-B4-C5 128°; C3-B4-C5-C6 177°", "energy_above_the_lowest_kj_per_mol": 0.0}
{"conformer": "2", "shape": "H10-N1-C2-C3 -56°; N1-C2-C3-B4 -62°; C2-C3-B4-C5 154°; C3-B4-C5-C6 176°", "energy_above_the_lowest_kj_per_mol": 4.8}
{"conformer": "3", "shape": "H10-N1-C2-C3 -178°; N1-C2-C3-B4 -176°; C2-C3-B4-C5 178°; C3-B4-C5-C6 179°", "energy_above_the_lowest_kj_per_mol": 5.0}
{"conformer": "4", "shape": "H10-N1-C2-C3 -59°; N1-C2-C3-B4 -180°; C2-C3-B4-C5 179°; C3-B4-C5-C6 -179°", "energy_above_the_lowest_kj_per_mol": 5.9}
~~~
Parenting time disputes or violations can range from on-going denials of all parenting time to lesser things, such as denying a holiday or telephone contact. It should be notes that, technically, a parent refusing or failing to exercise his or her time could also be considered a violation and grounds for the filing of a motion under C.R.S. 14-10-129.5.
As a general rule of thumb, filing a motion to enforce is the better alternative to filing a contempt of court motion and some judges even view contempt as not applicable to these situations.